Write out the line further on that has "2.81–2.99".

## Relaxed crystal structures (calculated, from a machine-learned potential, ±0.05 eV per atom)

### AgNdP4O12
Space group P2_1/c (No. 14), 72 atoms in the conventional cell
Cell: a = 7.239 Å, b = 13.057 Å, c = 12.195 Å, β = 125.90 °
Nd ×4 at 0.4635 0.7850 0.4767
Ag ×4 at 0.0664 0.7228 0.0665
P ×4 at 0.9935 0.5994 0.2475
P ×4 at 0.4321 0.9115 0.1973
P ×4 at 0.8845 0.8862 0.2623
P ×4 at 0.6590 0.6278 0.3067
O ×4 at 0.9188 0.9859 0.2028
O ×4 at 0.1969 0.6656 0.2972
O ×4 at 0.9047 0.6229 0.3369
O ×4 at 0.8064 0.6031 0.1000
O ×4 at 0.6473 0.5229 0.3687
O ×4 at 0.7029 0.9216 0.2885
O ×4 at 0.3638 0.8929 0.2890
O ×4 at 0.3499 0.8393 0.0831
O ×4 at 0.0959 0.8589 0.3966
O ×4 at 0.7851 0.8082 0.1539
O ×4 at 0.6736 0.7120 0.3937
O ×4 at 0.4793 0.6313 0.1588
Volume 233.5 Å³ per formula unit, formation energy -46.29 eV per formula unit

### NdAgPb
Space group P6_3mc (No. 186), 6 atoms in the conventional cell
Cell: a = 4.780 Å, c = 7.569 Å
Nd ×2 at 0.0000 0.0000 0.5146
Ag ×2 at 0.3333 0.6667 0.8169
Pb ×2 at 0.6667 0.3333 0.7320
Volume 74.9 Å³ per formula unit, formation energy -1.84 eV per formula unit
Same arrangement of atoms: CeAgSn, ErZnTl, PrAuPb, SmPdSb

### NdAgPb
Space group P-3m1 (No. 164), 6 atoms in the conventional cell
Cell: a = 4.877 Å, c = 7.599 Å
Nd ×2 at 0.0000 0.0000 0.2221
Ag ×2 at 0.3333 0.6667 0.0068
Pb ×2 at 0.6667 0.3333 0.5698
Volume 78.2 Å³ per formula unit, formation energy -0.93 eV per formula unit
Same arrangement of atoms: NdCdIn, NdAuSn, CeAgPb, SmCdIn

### Nd2RuAg
Space group Fm-3m (No. 225), 16 atoms in the conventional cell
Cell: a = 7.129 Å
Nd ×8 at 0.2500 0.7500 0.7500
Ag ×4 at 0.0000 0.5000 0.0000
Ru ×4 at 0.5000 0.5000 0.0000
Volume 90.6 Å³ per formula unit, formation energy -0.88 eV per formula unit
Same arrangement of atoms: TaOs2Zn, CrFe2Al, Hf2RePd, Y2RhPd


## Relaxed crystal structures (±5 kJ/mol per atom)

### AgNd5S8
Space group I-4 (No. 82), 28 atoms in the conventional cell
Cell: a = 8.423 Å, c = 8.499 Å
Nd ×8 at 0.6310 0.7511 0.3683; neighbours 8 S at 2.80–3.09 Å
Nd ×2 at 0.0000 0.5000 0.2500; neighbours 8 S at 2.81–2.99 Å
Ag ×2 at 0.5000 0.5000 0.0000; neighbours 8 S at 2.81–3.15 Å
S ×8 at 0.9297 0.6778 0.5467; neighbours 1 Ag at 2.81 Å, 5 Nd at 2.81–3.09 Å
S ×8 at 0.5773 0.6816 0.6854; neighbours 5 Nd at 2.80–3.05 Å, 1 Ag at 3.15 Å
Volume 301.5 Å³ per formula unit, formation energy −2925 kJ/mol

### Nd2AgSb3
Space group P1 (No. 1), 6 atoms in the conventional cell
Cell: a = 4.231 Å, b = 4.250 Å, c = 9.837 Å, α = 89.83 °, β = 79.12 °, γ = 89.93 °
Nd ×1 at 0.4710 0.6672 0.7972; neighbours 8 Sb at 3.16–4.13 Å, 2 Ag at 3.57 Å, 6 Nd at 4.23–4.67 Å
Nd ×1 at 0.6968 0.6664 0.2036; neighbours 8 Sb at 3.15–4.16 Å, 2 Ag at 3.56 Å, 6 Nd at 4.23–4.67 Å
Ag ×1 at 0.5839 0.1662 0.5000; neighbours 4 Sb at 2.73–2.83 Å, 4 Nd at 3.56–3.58 Å
Sb ×1 at 0.1504 0.1656 0.3132; neighbours 2 Ag at 2.73–2.83 Å, 1 Sb at 3.15 Å, 4 Nd at 3.17 Å
Sb ×1 at 0.0173 0.1679 0.6865; neighbours 2 Ag at 2.73–2.83 Å, 1 Sb at 3.14 Å, 4 Nd at 3.18–3.19 Å
Sb ×1 at 0.0806 0.1668 0.9995; neighbours 2 Sb at 3.14 Å, 8 Nd at 3.15–4.16 Å
Volume 173.7 Å³ per formula unit, formation energy −440 kJ/mol

### AgNd5Se8
Space group I-4 (No. 82), 28 atoms in the conventional cell
Cell: a = 8.740 Å, c = 8.857 Å
Nd ×8 at 0.8709 0.2516 0.1315; neighbours 8 Se at 2.92–3.21 Å
Nd ×2 at 0.0000 0.5000 0.7500; neighbours 8 Se at 2.93–3.11 Å
Ag ×2 at 0.5000 0.5000 0.0000; neighbours 8 Se at 2.89–3.26 Å

Nd ×2 at 0.0000 0.5000 0.2500; neighbours 8 S at 2.81–2.99 Å